Input.
# Crystal structures (calculated, ±0.07 eV per atom)

Li6MgCl8
Space group Fm-3m (No. 225), 60 atoms in the conventional cell
Cell: a = 10.160 Å
Li ×24 at 0.5000 0.2500 0.2500; neighbours 6 Cl at 2.54 Å
Mg ×4 at 0.5000 0.5000 0.5000; neighbours 6 Cl at 2.47 Å
Cl ×8 at 0.2500 0.2500 0.7500; neighbours 6 Li at 2.54 Å
Cl ×24 at 0.2432 0.5000 0.0000; neighbours 1 Mg at 2.47 Å, 4 Li at 2.54 Å
Volume 262.2 Å³ per formula unit, formation energy −32.19 eV per formula unit

Li4Mn5NbO12
Space group P-1 (No. 2), 22 atoms in the conventional cell
Cell: a = 5.097 Å, b = 5.165 Å, c = 10.407 Å, α = 96.30 °, β = 94.01 °, γ = 116.15 °
Li ×2 at 0.9294 0.5687 0.7088; neighbours 4 O at 1.91–2.13 Å
Li ×2 at 0.4193 0.0744 0.2892; neighbours 4 O at 1.89–2.04 Å
Mn ×2 at 0.1717 0.8443 0.5001; neighbours 6 O at 1.87–2.37 Å
Mn ×2 at 0.6656 0.3355 0.0001; neighbours 6 O at 1.92–2.26 Å
Mn ×1 at 0.5000 0.5000 0.5000; neighbours 6 O at 1.94–2.15 Å
Nb ×1 at 0.0000 0.0000 0.0000; neighbours 6 O at 1.96–2.02 Å
O ×2 at 0.8535 0.8521 0.5938; neighbours 3 Mn at 1.96–2.00 Å, 2 Li at 2.04–2.13 Å
O ×2 at 0.6945 0.6982 0.0887; neighbours 2 Mn at 1.92 Å, 1 Nb at 2.02 Å
O ×2 at 0.9949 0.3392 0.1051; neighbours 1 Li at 1.91 Å, 2 Mn at 1.93–2.26 Å, 1 Nb at 1.97 Å
O ×2 at 0.6633 0.9995 0.8960; neighbours 1 Li at 1.90 Å, 2 Mn at 1.94–2.25 Å, 1 Nb at 1.96 Å
O ×2 at 0.7597 0.4109 0.3959; neighbours 3 Mn at 1.92–2.37 Å, 2 Li at 1.96–1.98 Å
O ×2 at 0.5896 0.2194 0.6145; neighbours 3 Mn at 1.87–2.28 Å, 2 Li at 1.89–1.96 Å
Volume 242.3 Å³ per formula unit, formation energy −48.38 eV per formula unit

MgTaN2
Space group P4/mmm (No. 123), 4 atoms in the conventional cell
Cell: a = 3.081 Å, c = 4.256 Å
Mg ×1 at 0.5000 0.5000 0.0000; neighbours 6 N at 2.13–2.18 Å
Ta ×1 at 0.0000 0.0000 0.5000; neighbours 6 N at 2.13–2.18 Å
N ×1 at 0.5000 0.5000 0.5000; neighbours 2 Mg at 2.13 Å, 4 Ta at 2.18 Å
N ×1 at 0.0000 0.0000 0.0000; neighbours 2 Ta at 2.13 Å, 4 Mg at 2.18 Å
Volume 40.4 Å³ per formula unit, formation energy −4.73 eV per formula unit

Ho2Rh3Ge5
Space group C2/c (No. 15), 40 atoms in the conventional cell
Cell: a = 11.250 Å, b = 12.013 Å, c = 5.796 Å, β = 118.45 °
Ho ×8 at 0.7302 0.3619 0.2345; neighbours 10 Ge at 2.98–3.33 Å, 7 Rh at 3.12–3.62 Å, 4 Ho at 3.95–4.40 Å
Ge ×4 at 0.0000 0.9884 0.2500; neighbours 4 Rh at 2.44–2.47 Å, 4 Ho at 3.04–3.30 Å
Ge ×4 at 0.0000 0.2922 0.2500; neighbours 3 Rh at 2.39–2.48 Å, 2 Ge at 2.64 Å, 4 Ho at 3.11–3.33 Å
Ge ×4 at 0.0000 0.7219 0.2500; neighbours 3 Rh at 2.51–2.69 Å, 2 Ge at 2.65 Å, 4 Ho at 3.13–3.24 Å
Ge ×8 at 0.1697 0.5955 0.1703; neighbours 3 Rh at 2.37–2.53 Å, 2 Ge at 2.64 Å, 4 Ho at 2.98–3.26 Å
Rh ×8 at 0.9025 0.8574 0.8763; neighbours 5 Ge at 2.37–2.51 Å, 5 Ho at 3.12–3.62 Å, 1 Rh at 3.16 Å
Rh ×4 at 0.0000 0.5017 0.7500; neighbours 6 Ge at 2.46–2.69 Å, 2 Rh at 2.90 Å, 4 Ho at 3.41–3.51 Å
Volume 172.2 Å³ per formula unit, formation energy −8.49 eV per formula unit

NaSrDySeO6
Space group F-43m (No. 216), 40 atoms in the conventional cell
Cell: a = 7.928 Å
Na ×4 at 0.7500 0.2500 0.2500; neighbours 12 O at 2.81 Å
Sr ×4 at 0.2500 0.2500 0.2500; neighbours 12 O at 2.81 Å
Dy ×4 at 0.0000 0.5000 0.0000; neighbours 6 O at 2.18 Å
Se ×4 at 0.0000 0.0000 0.0000; neighbours 6 O at 1.78 Å
O ×24 at 0.7756 0.5000 0.5000; neighbours 1 Se at 1.78 Å, 1 Dy at 2.18 Å, 2 Na at 2.81 Å, 2 Sr at 2.81 Å
Volume 124.6 Å³ per formula unit, formation energy −23.19 eV per formula unit

Pm3Np
Space group P6_3/mmc (No. 194), 8 atoms in the conventional cell

To do.
Count the lines above that hold "atoms".

Result.
6